
Search results

  1. Have You Heard About the President's Club Football Seating Policy?

    The next few months will be important for those interested in purchasing Ohio State football home season tickets or improving their current seats because of changes in the Ohio Stadium seating policy. The opportunity to purchase football tickets and game- ...

  2. Homecoming Fallfest

    More than 400 alumni and friends of the College of Food, Agricultural, and Environmental Sciences gathered Oct. 10 for a tailgate before the Ohio State-University of Maryland football game. ...

  3. State of the College

    The College of Food, Agricultural, and Environmental Sciences has much to take pride in from the past year and important work ahead of it in the future, as described by Dean Bruce McPheron in the State of the College address. If you missed the speech, wat ...

  4. Celebrating Graduation Anniversaries at Homecoming

    Congratulations to those who celebrated their graduation anniversaries at The Ohio State University during Homecoming.  Alums celebrating their 5-year anniversaries were invited back to Homecoming Weekend to reconnect with the College of Food, Agricultura ...

  5. Environmental film series

    Students from Ohio State and members of the broader community will screen and discuss  six weekly environmental films  with university and local experts in October and November. ...

  6. Save the Date for Homecoming 2016

    Save the date for the 2016 Homecoming Weekend and CFAES Fallfest- September, 30- October 2, 2016!  We hope you plan to come back and celebrate your Ohio State experience.  More information regarding Homecoming will be available in the summer.  To stay con ...

  7. CFAES Technologies In Focus at Next Startup Snapshot Nov. 12

    Alumni from the College of Food, Agricultural, and Environmental Sciences are invited to a technology showcase and networking opportunity at the next Startup Snapshot, 6 to 8:30 p.m. Nov. 12 at Nationwide & Ohio Farm Bureau 4-H Center. ...

  8. Be a Social Media Maven!

    Instagram is yet another way to keep up with The Ohio State University College of Food, Agricultural, and Environmental Sciences. Follow here.   ...

  9. Bright spots in CFAES enrollment report

    The annual enrollment report for CFAES has been released. The following information summarizes the college’s undergraduate and graduate student enrollment data for Autumn Semester 2015.  Undergraduate enrollment trends Agriculture enrollment: 1,833 studen ...

  10. CFAES Student Elected National FFA Officer

    Congratulations to Sydney Snider, a CFAES agricultural communication major from Moscow, Ohio, on being named eastern region vice president for FFA. She’ll serve on the 2015-16 National FFA Officer team, along with students from Arkansas, Tennessee, Iowa, ...


[Task]
Count the lines below that hold "c1cccc".

[Data]
+++
Reaction thermochemistry, calculated (gas phase, 298.15 K, from a machine-learned potential, ±3 kJ/mol):

| reaction | reaction enthalpy (kJ/mol) |
| --- | --- |
| NCc1cccc(C(=O)O)c1S + methylamine (CN) → CNC(=O)c1cccc(CN)c1S + water (O) | -30.0 |
| NCc1cccc(C(=O)O)c1S + methanol (CO) → COC(=O)c1cccc(CN)c1S + water (O) | -20.7 |
| ON1CCN=N1 + chlorine (ClCl) → ON1CC(Cl)N=N1 + hydrogen chloride (Cl) | -113.0 |
| ON1CCN=N1 + chlorine (ClCl) → ON1N=NCC1Cl + hydrogen chloride (Cl) | -120.1 |

* * *

## Calculated conformers (isolated molecules, atoms numbered as in the SMILES, hydrogens last, ±0.1 kcal/mol)

### CC(=O)NC(=S)NC(F)F

conformer: shape, energy above the lowest (kcal/mol)
- 1: C1-C2-N4-C5 177°; C2-N4-C5-S6 -178°; N4-C5-N7-C8 180°; C5-N7-C8-F9 97°; hydrogen bond N7-H···O3 1.84 Å, 0.00
- 2: C1-C2-N4-C5 -177°; C2-N4-C5-S6 179°; N4-C5-N7-C8 179°; C5-N7-C8-F9 -60°; hydrogen bond N7-H···O3 1.81 Å, 4.51

### CC(=O)NC(=S)NC1CC1

- 1: C1-C2-N4-C5 -178°; C2-N4-C5-S6 179°; N4-C5-N7-C8 179°; C5-N7-C8-C9 155°; hydrogen bond N7-H···O3 1.85 Å, 0.00
- 2: C1-C2-N4-C5 179°; C2-N4-C5-S6 180°; N4-C5-N7-C8 179°; C5-N7-C8-C9 38°; hydrogen bond N7-H···O3 1.80 Å, 3.83
- 3: C1-C2-N4-C5 4°; C2-N4-C5-S6 0°; N4-C5-N7-C8 9°; C5-N7-C8-C9 -146°, 7.08
+++

[Answer]
2